**Given**
/*
Geometry and vibrations of C#C[C@H](C=C)O/C=C/OC(F)(F)F, C8H7F3O2 (calculated, isolated molecules, Å, at the energy minimum)

20
C#C[C@H](C=C)O/C=C/OC(F)(F)F
C -1.008 -3.244 1.364
C -0.357 0.548 -1.500
C 0.730 3.674 -0.430
H -1.105 -0.657 0.703
O 1.430 0.384 0.081
H 1.203 4.567 -0.810
C 0.384 1.217 -0.423
H 1.764 2.347 -1.703
F -2.240 -2.900 0.979
H -0.301 1.456 0.396
C -0.189 -1.107 1.048
F -1.104 -4.183 2.286
C 1.053 -0.706 0.785
O -0.334 -2.208 1.898
C -0.962 0.015 -2.395
H -0.004 3.794 0.355
H 1.900 -1.256 1.165
F -0.396 -3.756 0.298
H -1.495 -0.460 -3.181
C 1.033 2.474 -0.915

Frequencies (harmonic, cm-1): 19, 40, 56, 77, 90, 131, 163, 206, 251, 276, 330, 351, 403, 439, 464, 500, 563, 598, 630, 657, 675, 682, 689, 724, 796, 891, 904, 945, 956, 1005, 1009, 1028, 1162, 1191, 1210, 1230, 1258, 1308, 1310, 1324, 1335, 1346, 1357, 1466, 1700, 1722, 2175, 3026, 3151, 3186, 3224, 3240, 3247, 3460
Zero-point energy: 86.0 kcal/mol
Entropy at 298.15 K (vibrations below 60 cm^-1 counted as 60): 481.9 J/(mol K)
Rotational constants (GHz): 1.821, 0.350, 0.324
*/

**Exercise**
Keep only the lines before this with "counted".

**Solution**
Entropy at 298.15 K (vibrations below 60 cm^-1 counted as 60): 481.9 J/(mol K)

Assessing the value of a life: COVID-19 triage orders mustn't work against those with disabilities
Governments need to affirm ethical and human rights obligations to persons with disabilities

This column is an opinion by Roxanne Mykitiuk and Trudo Lemmens. Mykitiuk is professor at Osgoode Hall Law School and director of the Disability Law Intensive Program at York University. Lemmens is professor at the Faculty of Law and the Dalla Lana School of Public Health at the University of Toronto. For more information about CBC's Opinion section, please see the FAQ.
With the rapid rise in infection rates due to COVID-19, provincial and territorial health care officials have been bracing themselves for situations of extreme shortage of the critical care beds, medical equipment and personnel necessary to treat the sickest of the sick in hospitals.
In a pandemic setting, triage is the allocation of treatment and scarce resources to patients according to a set of criteria or priorities in order to achieve a particular goal. The key goal is to make the most efficient use of available resources to maximize the number of survivors, and in times of extreme health care crisis it can also include the survival of essential health care personnel.
But who gets left behind?
Persons with disabilities fear and distrust priority-setting in medicine – and you can understand why. History and often personal health care experiences of people with disabilities fuel these fears. They worry that priorities or the way access criteria are interpreted and applied, whether deliberately or through oversight, will put people with disabilities at or near the bottom of the priority list for care.
Many jurisdictions, including some Canadian provinces, are drafting clinical triage guidelines for decision-making in circumstances of extreme shortage, to avoid such decisions having to be made by individual physicians on the fly. The Canadian Medical Association has also issued a more general framework for provincial guidelines.
Triage guidelines identify various selection criteria, in particular for access to ventilator support, and a decision-making procedure most often involving triage committees.
Draft Ontario guidelines and the CMA framework emphasize that clinical prognosis of mortality should guide triage decisions. They do not explicitly deprioritize people because of an existing disability — but they don't just focus on whether patients will likely survive the acute illness for which they require a ventilator or other critical care resources.
Guidelines that go beyond a prognosis of survival of the acute COVID-19 related event tend to disproportionately affect people with disabilities. They also facilitate "ableist" presumptions about survival chances or quality of life after ICU treatment seeping into clinical evaluations.

The CMA framework suggests prioritizing people with a "reasonable life expectancy," and among those with equal survival chances, those with more life years left. Elderly patients and many with disabilities thereby risk getting the short end of the stick.
The Ontario draft guidelines use a score system to categorize those with lower survival chances, including months after ICU treatment. Progressive cognitive impairment, neurodegenerative diseases such as Parkinson's and ALS, and clinical frailty due to a progressive illness, are given scores that deprioritize people with those conditions as candidates for ventilation.
The Ontario guidelines also recommend withdrawal of ventilator support of those at higher mortality risk, in order to prioritize those at lower risk, depending on the level of scarcity. For example, under the most serious shortage scenario, a 60-year-old patient with moderate Parkinson's would be refused access to a ventilator or be withdrawn from it in favour of one without this condition.
The guidelines emphasize that patients who would become ineligible should continue to receive non-critical and palliative care. They also rightly emphasize the importance of frank discussions about low survival chances, so that patient can decide to forego invasive ventilator treatment.
While decisions need to be made to prioritize the allocation of scarce resources to individuals more likely to benefit from treatment, people with disabilities must not have to battle discrimination when seeking life-sustaining treatment. Their lives are equally as valuable as those living without disabilities.

It is important that key ethical and human rights obligations towards people with disabilities, including duties to accommodate, be affirmed in clinical triage policies. People with disabilities must not be sacrificed based on faulty presumptions and stereotypes about living with disability. On the contrary, a duty to accommodate may require providing them with some level of extra care to ensure that they receive a fair chance of survival in critical care.
Any triage decisions that reflect a devaluing of the lives of people with disabilities or which are based on "ableist" presumptions about quality of life or on long-term survival are discriminatory and violate provincial human rights norms. Disabilities that are unrelated to near-term survival cannot be criteria for prioritization decisions under COVID-19 triage guidelines.
The following precautions would help ensure the rights of persons with disabilities:
- Triage guidelines should explicitly emphasize the need to avoid discrimination, and to adhere to human rights standards. The presence of a disability, including a significant disability, is not a permissible basis for giving people lower priority for intensive care.
- Criteria unrelated to near-term survival cannot be used as a basis for priority-setting or resource-allocation decisions. Survival estimates should be restricted to survival of the event for which the specific critical care intervention, such as a ventilator, is required. Estimates beyond this risk opening the door to evaluative decisions about the value of a life with a disability.
- The fact that a person with a disability may require accommodations during treatment, including intensive care, or in order to perform activities of daily life outside of treatment, are not a permissible basis for giving that person a lower priority for life-saving care.
- It's critical that all decisions about priority-setting must be informed by evidence-based clinical criteria, and not based on stereotypes or assumptions that people with disabilities experience a lower quality of life.
- Decisions should also not be based on stereotypical assumptions about the survival chances of people with disabilities. When guidelines refer to frailty scales that correlate with short-term survival in determining priorities, doctors should not assume that a specific diagnosis or disability is indicative of poor near-term survival. The duty to accommodate may in fact require making additional efforts to give people with disabilities an equal chance of survival.
- All guidelines about priority-setting must state that persons with disabilities who use ventilators in their daily living and who seek medical attention in hospitals due to COVID-19 symptoms will be permitted to keep and continue to use their personal ventilators, and will receive COVID-19 treatment.
Provinces and the CMA should be lauded for drafting triage policies to facilitate challenging pandemic decision-making. But they should do so with transparency and invite public input.
Above all, guidelines should live up to human rights standards. It always requires some effort to safeguard human rights, but it can take a pandemic to force our hand and lay bare the depth of our commitment.
- This column is part of CBC's Opinion section. For more information about this section, please read our FAQ.